I've just got back from george's, he's coming round later though to watch donnie darko, finally. Everyone keeps saying that film is suppose to be really good, if it's not i'm gonna spit on all ya breakfast.
I'm forcing myself to drink coffee so i can get used to it so i can go to work and not get so tired quickly. But if i just go straight into drinking coffee i get dizzy and feel like i've just bombed a gram of speed. Yeh, i'm a pussy.
George persuaded me to have a shower yesterday, but i had to have the bouncing squige yo-yo ball i like that he stole from Guttermouth's bag, to distract me from the horribleness of getting wet while standing up, uuurg. I got soap and water in my eyes and pressed my bum against the sides, it was awful. And george wanted his balls sucked, ha! I would have bitten them off the time i was having in there.
I'm a bath lady.
There was a nice conductor on the train today, he said i couldn't use my railcard on the train, which normally would mean me reciting a list of swear words at his direction and getting thrown off the train, but instead he gave me a child!! Which is 30p cheaper than the discount i'd have got on my railcard had i been able to use it :D Nice man. Unlike the vole bastard who i told to suck my dick.
Going to the
lazy fuck weekend tomorrow, me and george will have to go down early though coz he needs to help bronco set up. I get bored of sound checks. I remember when i had to sit through Breed77's 45 minute sound check, no joke, stupid fucks.
My aunty jo sent me over a big bag of clothes yesterday, i've got a nice leopard print dress, but it's a bit short so george will have to be the shoelace monitor for me.
uurg, shoes.
Age: 18
Distinguishing features: umm... dirty looks and big lips
Favourite feature: my lips
Worst feature: my thighs
Strangest quality: ...that i giggle lots at the word 'jew'...?!
The Sexy Part (dont be smart, these are all sexually related questions) -
Who's bits would you like to rub and know you never will: umm... no ones really... apart from george, but i can have him.
Favourite sexual position: doggy
What turns you on: teasing, arms/shoulders
What stuff interests you, but you're not sure if you would try: serious bondage
What would you like to try: toys
What have you tried and realised you dont really like: ice cubes
What is off-limits: shitting on someone. lovely.
Can you orgasm easily? no
Can you bring yourself to orgasm by yourself easily? not anymore
Have you ever hurt yourself during sex? Well yes, big dongs headbutting my cervix isn't too pleasurable.
Have you ever cried during sex? yes
Are you straight/bisexual or homosexual? straight i'd say
If you have had sex with the opposite sex, which do you prefer? boys
Do you like to be teased? yes, but only sexually, any other form of teasing ends in fists flying i'm afraid
Have you ever swallowed spunk? yes
Do you like your boobs being touched? I used to, but i get weird about it now coz they've been sucked too hard now, and they've become over sensative
What's sexier? Thong or knickers? knickers
...skirt or dress? er neither..
...push up bra or no bra? no bra
Do you enjoy giving oral sex?
What part of your body do you like being touched the most (aprt from your genitals)?
What's sexier? Boxers or pants?
...messy hair or neat hair?
...a girl or a woman?
And finally, do you ever think about becoming celebate? never

Request.
How many lines below contain "acetamido"?

Material.
+++
Computed effects of one substituent (isolated molecules, 298.15 K, ±2 kJ/mol)

Bond dissociation enthalpy:

{"substituent": "methylsulfonyl", "molecule": "CS(=O)(=O)CNC(=O)C(N)F", "product": "[CH2]S(C)(=O)=O + [NH]C(=O)C(N)F", "bond_dissociation_enthalpy_kj_per_mol": 422}
{"substituent": "formyl", "molecule": "NC(F)C(=O)NCC=O", "product": "[NH]C(=O)C(N)F + [CH2]C=O", "bond_dissociation_enthalpy_kj_per_mol": 380}
{"substituent": "bromo", "molecule": "NC(F)C(=O)NCBr", "product": "[NH]C(=O)C(N)F + [CH2]Br", "bond_dissociation_enthalpy_kj_per_mol": 406}
{"substituent": "nitro", "molecule": "NC(F)C(=O)NC[N+](=O)[O-]", "product": "[NH]C(=O)C(N)F + [CH2][N+](=O)[O-]", "bond_dissociation_enthalpy_kj_per_mol": 409}
{"substituent": "chloro", "molecule": "NC(F)C(=O)NCCl", "product": "[NH]C(=O)C(N)F + [CH2]Cl", "bond_dissociation_enthalpy_kj_per_mol": 401}
{"substituent": "acetamido", "molecule": "CC(=O)NCNC(=O)C(N)F", "product": "[CH2]NC(C)=O + [NH]C(=O)C(N)F", "bond_dissociation_enthalpy_kj_per_mol": 398}
{"substituent": "aminomethyl", "molecule": "NCCNC(=O)C(N)F", "product": "[CH2]CN + [NH]C(=O)C(N)F", "bond_dissociation_enthalpy_kj_per_mol": 413}
{"substituent": "dimethylamino", "molecule": "CN(C)CNC(=O)C(N)F", "product": "[CH2]N(C)C + [NH]C(=O)C(N)F", "bond_dissociation_enthalpy_kj_per_mol": 385}
{"substituent": "ethynyl", "molecule": "C#CCNC(=O)C(N)F", "product": "C#C[CH2] + [NH]C(=O)C(N)F", "bond_dissociation_enthalpy_kj_per_mol": 352}
{"substituent": "trifluoromethyl", "molecule": "NC(F)C(=O)NCC(F)(F)F", "product": "[NH]C(=O)C(N)F + [CH2]C(F)(F)F", "bond_dissociation_enthalpy_kj_per_mol": 412}
{"substituent": "benzyl", "molecule": "NC(F)C(=O)NCCc1ccccc1", "product": "[NH]C(=O)C(N)F + [CH2]Cc1ccccc1", "bond_dissociation_enthalpy_kj_per_mol": 417}
{"substituent": "isopropyl", "molecule": "CC(C)CNC(=O)C(N)F", "product": "[CH2]C(C)C + [NH]C(=O)C(N)F", "bond_dissociation_enthalpy_kj_per_mol": 413}
{"substituent": "methoxy", "molecule": "COCNC(=O)C(N)F", "product": "[CH2]OC + [NH]C(=O)C(N)F", "bond_dissociation_enthalpy_kj_per_mol": 407}
{"substituent": "carbamoyl", "molecule": "NC(=O)CNC(=O)C(N)F", "product": "[CH2]C(N)=O + [NH]C(=O)C(N)F", "bond_dissociation_enthalpy_kj_per_mol": 401}
{"substituent": "2-oxopropyl", "molecule": "CC(=O)CCNC(=O)C(N)F", "product": "[CH2]CC(C)=O + [NH]C(=O)C(N)F", "bond_dissociation_enthalpy_kj_per_mol": 419}
{"substituent": "hydroxy", "molecule": "NC(F)C(=O)NCO", "product": "[NH]C(=O)C(N)F + [CH2]O", "bond_dissociation_enthalpy_kj_per_mol": 416}
{"substituent": "ethyl", "molecule": "CCCNC(=O)C(N)F", "product": "[CH2]CC + [NH]C(=O)C(N)F", "bond_dissociation_enthalpy_kj_per_mol": 410}
{"substituent": "fluoro", "molecule": "NC(F)C(=O)NCF", "product": "[NH]C(=O)C(N)F + [CH2]F", "bond_dissociation_enthalpy_kj_per_mol": 427}
{"substituent": "4-(trifluoromethyl)phenyl", "molecule": "NC(F)C(=O)NCc1ccc(C(F)(F)F)cc1", "product": "[NH]C(=O)C(N)F + [CH2]c1ccc(C(F)(F)F)cc1", "bond_dissociation_enthalpy_kj_per_mol": 357}
{"substituent": "carboxy", "molecule": "NC(F)C(=O)NCC(=O)O", "product": "[NH]C(=O)C(N)F + [CH2]C(=O)O", "bond_dissociation_enthalpy_kj_per_mol": 386}
{"substituent": "mercapto", "molecule": "NC(F)C(=O)NCS", "product": "[NH]C(=O)C(N)F + [CH2]S", "bond_dissociation_enthalpy_kj_per_mol": 385}
{"substituent": "amino", "molecule": "NCNC(=O)C(N)F", "product": "[CH2]N + [NH]C(=O)C(N)F", "bond_dissociation_enthalpy_kj_per_mol": 395}
+++

Reply.
1